


#get Source

get :: forall s. Nat s => Annoy s -> Int -> Maybe (Vec s Number)

get annoy i returns i-th vector. Performs bounds check.

#unsafeGet Source

unsafeGet :: forall s. Nat s => Annoy s -> Int -> Vec s Number

Similar to get but no bounds checks are performed.

#length Source

length :: forall s. Annoy s -> Int

length annoy returns number of stored vectors

#save Source

save :: forall r s. Annoy s -> String -> Eff (fs :: FS | r) Boolean

save annoy path dumps annoy to the file. Boolean indicates succes or failure.

#unsafeLoad Source

unsafeLoad :: forall o s r. Nat s => { metric :: Metric, size :: s | o } -> String -> Eff (fs :: FS | r) (Maybe (Annoy s))

unsafeLoad { size , metric } path creates STAnnoy using size and metric, then loads annoy using path Unsafe aspect is that it does not check loaded vector sizes against size

#nnsByItem Source

nnsByItem :: forall s. Nat s => Annoy s -> Int -> Int -> ({ searchK :: Int } -> { searchK :: Int }) -> Maybe (Array Int)

nnsByItem a i n update Works like nnsByVec, but requires index instead of vector

#nnsByItem_ Source

nnsByItem_ :: forall s. Nat s => Annoy s -> Int -> Int -> ({ searchK :: Int } -> { searchK :: Int }) -> Maybe { distances :: Array Int, neighbors :: Array Int }

nnsByItem_ a i n update Works like nnsByVec_, but requires index instead of vector

#nnsByVec Source

nnsByVec :: forall s. Nat s => Annoy s -> Vec s Number -> Int -> ({ searchK :: Int } -> { searchK :: Int }) -> Array Int

nnsByVec a v n update Returns n closest items to the v vector. update is used to set search_k parameter. nnsByVec a v n id to use default searchK nnsByVec a v n (_ { searchK = 123 }) to set searchK

#nnsByVec_ Source

nnsByVec_ :: forall s. Nat s => Annoy s -> Vec s Number -> Int -> ({ searchK :: Int } -> { searchK :: Int }) -> { distances :: Array Int, neighbors :: Array Int }

Works like nnsByVec but also returns distances

#distance Source

distance :: forall s. Nat s => Annoy s -> Int -> Int -> Maybe Number

#unsafeDistance Source

unsafeDistance :: forall s. Nat s => Annoy s -> Int -> Int -> Number

#fromVectors Source

fromVectors :: forall o f t s. Nat s => Foldable f => Pos t => { metric :: Metric, trees :: t | o } -> f (Vec s Number) -> Annoy s

fromVectors options@{ trees , metric } vectors Creates new Annoy with metric, adds given vectors and executes build using trees.

#fromVectors_ Source

fromVectors_ :: forall o f s. Nat s => Foldable f => { metric :: Metric, trees :: Int | o } -> f (Vec s Number) -> Maybe (Annoy s)

Similar to fromVectors but trees :: Int.

Task:
Copy the lines further on exactly.

Data:
# Computed electron affinities of radicals (isolated molecules, 298.15 K, from a machine-learned potential, ±0.5 kcal/mol)

| radical | anion | electron affinity (kcal/mol) |
| --- | --- | --- |
| [NH]C(=O)c1nc(C2CC2)cs1 | [NH-]C(=O)c1nc(C2CC2)cs1 | 72.7 |
| [NH]C(=O)c1nc(C=O)cs1 | [NH-]C(=O)c1nc(C=O)cs1 | 83.6 |

* * *

Effects of one substituent, calculated (isolated molecules, 298.15 K, ±3 kJ/mol)

Addition of hydrogen cyanide to the carbonyl group with C#N

| substituent | molecule | product | reaction enthalpy (kJ/mol) |
| --- | --- | --- | --- |
| methoxy | COCC(=O)C(O)OC(F)(F)F | COCC(O)(C#N)C(O)OC(F)(F)F | -52.4 |
| hydroxy | O=C(CO)C(O)OC(F)(F)F | N#CC(O)(CO)C(O)OC(F)(F)F | -50.4 |
| 2-furyl | O=C(Cc1ccco1)C(O)OC(F)(F)F | N#CC(O)(Cc1ccco1)C(O)OC(F)(F)F | -49.1 |
| methyl | CCC(=O)C(O)OC(F)(F)F | CCC(O)(C#N)C(O)OC(F)(F)F | -47.6 |
| cyanomethyl | N#CCCC(=O)C(O)OC(F)(F)F | N#CCCC(O)(C#N)C(O)OC(F)(F)F | -45.4 |

Bond dissociation enthalpy

| substituent | molecule | product | bond dissociation enthalpy (kJ/mol) |
| --- | --- | --- | --- |
| dimethylamino | CN(C)CN(C)C(=O)CCN | [CH2]N(C)C + C[N]C(=O)CCN | 354.4 |
| carboxy | CN(CC(=O)O)C(=O)CCN | C[N]C(=O)CCN + [CH2]C(=O)O | 359.0 |
| H | CN(C)C(=O)CCN | [CH3] + C[N]C(=O)CCN | 372.1 |
| tert-butyl | CN(CC(C)(C)C)C(=O)CCN | C[N]C(=O)CCN + [CH2]C(C)(C)C | 379.9 |
| benzyl | CN(CCc1ccccc1)C(=O)CCN | C[N]C(=O)CCN + [CH2]Cc1ccccc1 | 389.0 |

| substituent | molecule | product | bond dissociation enthalpy (kJ/mol) |
| --- | --- | --- | --- |
| methoxy | COCC(O)CC(F)(F)F | COCC([O])CC(F)(F)F + [H] | 449.2 |
| hydroxymethyl | OCCC(O)CC(F)(F)F | [O]C(CCO)CC(F)(F)F + [H] | 452.8 |
| acetoxy | CC(=O)OCC(O)CC(F)(F)F | CC(=O)OCC([O])CC(F)(F)F + [H] | 455.7 |
| fluoro | OC(CF)CC(F)(F)F | [O]C(CF)CC(F)(F)F + [H] | 456.0 |
| cyano | N#CCC(O)CC(F)(F)F | N#CCC([O])CC(F)(F)F + [H] | 457.4 |

* * *

Computed positions (bohr) and forces (hartree/bohr, ±0.00018), a distorted molecule. Atoms in the order of the SMILES, hydrogens last

## CC(=O)[C@@H]1C=CCC[C@@H]1c1ccco1

Energy above the relaxed shape: 0.0151 hartree

atom x y z Fx Fy Fz
C1 3.193 1.613 4.397 0.0000 -0.0176 -0.0049
C2 1.549 2.982 2.552 -0.0219 0.0339 0.0240
O3 0.186 4.761 3.258 0.0221 -0.0321 -0.0164
C4 1.767 2.187 -0.165 -0.0454 -0.0121 -0.0094
C5 -0.102 3.573 -1.829 0.0096 -0.0045 -0.0023
C6 -1.188 2.555 -3.857 -0.0124 -0.0084 -0.0079
C7 -0.831 -0.177 -4.686 -0.0038 0.0303 0.0151
C8 1.445 -1.266 -3.423 0.0457 -0.0143 -0.0167
C9 1.612 -0.696 -0.634 -0.0248 -0.0019 0.0341
C10 -0.715 -1.862 0.674 0.0152 0.0413 0.0027
C11 -2.887 -0.902 1.747 0.0099 0.0105 -0.0179
C12 -4.285 -3.029 2.575 0.0239 -0.0052 -0.0079
C13 -2.812 -5.046 2.034 -0.0117 -0.0122 0.0109
O14 -0.613 -4.371 0.937 -0.0048 -0.0119 -0.0031
H15 2.408 -0.317 4.641 0.0053 0.0099 0.0007
H16 5.095 1.404 3.619 -0.0007 -0.0007 0.0016
H17 3.267 2.564 6.193 -0.0017 0.0034 0.0043
H18 3.606 2.669 -0.681 0.0362 0.0132 -0.0111
H19 -0.481 5.503 -1.364 -0.0019 0.0076 0.0039
H20 -2.570 3.659 -4.933 0.0068 -0.0021 0.0041
H21 -0.653 -0.218 -6.692 0.0030 -0.0026 -0.0163
H22 -2.537 -1.196 -4.222 -0.0061 -0.0066 0.0032
H23 3.262 -0.461 -4.303 -0.0259 -0.0122 0.0072
H24 1.484 -3.349 -3.690 0.0028 0.0121 0.0011
H25 3.284 -1.538 0.281 -0.0050 -0.0024 -0.0092
H26 -3.508 1.059 1.745 0.0059 -0.0069 0.0007
H27 -6.038 -3.079 3.477 -0.0219 -0.0002 0.0103
H28 -3.086 -7.001 2.418 0.0017 -0.0085 -0.0008

Answer:
# Computed electron affinities of radicals (isolated molecules, 298.15 K, from a machine-learned potential, ±0.5 kcal/mol)

| radical | anion | electron affinity (kcal/mol) |
| --- | --- | --- |
| [NH]C(=O)c1nc(C2CC2)cs1 | [NH-]C(=O)c1nc(C2CC2)cs1 | 72.7 |
| [NH]C(=O)c1nc(C=O)cs1 | [NH-]C(=O)c1nc(C=O)cs1 | 83.6 |

* * *

Effects of one substituent, calculated (isolated molecules, 298.15 K, ±3 kJ/mol)

Addition of hydrogen cyanide to the carbonyl group with C#N

| substituent | molecule | product | reaction enthalpy (kJ/mol) |
| --- | --- | --- | --- |
| methoxy | COCC(=O)C(O)OC(F)(F)F | COCC(O)(C#N)C(O)OC(F)(F)F | -52.4 |
| hydroxy | O=C(CO)C(O)OC(F)(F)F | N#CC(O)(CO)C(O)OC(F)(F)F | -50.4 |
| 2-furyl | O=C(Cc1ccco1)C(O)OC(F)(F)F | N#CC(O)(Cc1ccco1)C(O)OC(F)(F)F | -49.1 |
| methyl | CCC(=O)C(O)OC(F)(F)F | CCC(O)(C#N)C(O)OC(F)(F)F | -47.6 |
| cyanomethyl | N#CCCC(=O)C(O)OC(F)(F)F | N#CCCC(O)(C#N)C(O)OC(F)(F)F | -45.4 |

Bond dissociation enthalpy

| substituent | molecule | product | bond dissociation enthalpy (kJ/mol) |
| --- | --- | --- | --- |
| dimethylamino | CN(C)CN(C)C(=O)CCN | [CH2]N(C)C + C[N]C(=O)CCN | 354.4 |
| carboxy | CN(CC(=O)O)C(=O)CCN | C[N]C(=O)CCN + [CH2]C(=O)O | 359.0 |
| H | CN(C)C(=O)CCN | [CH3] + C[N]C(=O)CCN | 372.1 |
| tert-butyl | CN(CC(C)(C)C)C(=O)CCN | C[N]C(=O)CCN + [CH2]C(C)(C)C | 379.9 |
| benzyl | CN(CCc1ccccc1)C(=O)CCN | C[N]C(=O)CCN + [CH2]Cc1ccccc1 | 389.0 |

| substituent | molecule | product | bond dissociation enthalpy (kJ/mol) |
| --- | --- | --- | --- |
| methoxy | COCC(O)CC(F)(F)F | COCC([O])CC(F)(F)F + [H] | 449.2 |
| hydroxymethyl | OCCC(O)CC(F)(F)F | [O]C(CCO)CC(F)(F)F + [H] | 452.8 |
| acetoxy | CC(=O)OCC(O)CC(F)(F)F | CC(=O)OCC([O])CC(F)(F)F + [H] | 455.7 |
| fluoro | OC(CF)CC(F)(F)F | [O]C(CF)CC(F)(F)F + [H] | 456.0 |
| cyano | N#CCC(O)CC(F)(F)F | N#CCC([O])CC(F)(F)F + [H] | 457.4 |

* * *

Computed positions (bohr) and forces (hartree/bohr, ±0.00018), a distorted molecule. Atoms in the order of the SMILES, hydrogens last

## CC(=O)[C@@H]1C=CCC[C@@H]1c1ccco1

Energy above the relaxed shape: 0.0151 hartree

atom x y z Fx Fy Fz
C1 3.193 1.613 4.397 0.0000 -0.0176 -0.0049
C2 1.549 2.982 2.552 -0.0219 0.0339 0.0240
O3 0.186 4.761 3.258 0.0221 -0.0321 -0.0164
C4 1.767 2.187 -0.165 -0.0454 -0.0121 -0.0094
C5 -0.102 3.573 -1.829 0.0096 -0.0045 -0.0023
C6 -1.188 2.555 -3.857 -0.0124 -0.0084 -0.0079
C7 -0.831 -0.177 -4.686 -0.0038 0.0303 0.0151
C8 1.445 -1.266 -3.423 0.0457 -0.0143 -0.0167
C9 1.612 -0.696 -0.634 -0.0248 -0.0019 0.0341
C10 -0.715 -1.862 0.674 0.0152 0.0413 0.0027
C11 -2.887 -0.902 1.747 0.0099 0.0105 -0.0179
C12 -4.285 -3.029 2.575 0.0239 -0.0052 -0.0079
C13 -2.812 -5.046 2.034 -0.0117 -0.0122 0.0109
O14 -0.613 -4.371 0.937 -0.0048 -0.0119 -0.0031
H15 2.408 -0.317 4.641 0.0053 0.0099 0.0007
H16 5.095 1.404 3.619 -0.0007 -0.0007 0.0016
H17 3.267 2.564 6.193 -0.0017 0.0034 0.0043
H18 3.606 2.669 -0.681 0.0362 0.0132 -0.0111
H19 -0.481 5.503 -1.364 -0.0019 0.0076 0.0039
H20 -2.570 3.659 -4.933 0.0068 -0.0021 0.0041
H21 -0.653 -0.218 -6.692 0.0030 -0.0026 -0.0163
H22 -2.537 -1.196 -4.222 -0.0061 -0.0066 0.0032
H23 3.262 -0.461 -4.303 -0.0259 -0.0122 0.0072
H24 1.484 -3.349 -3.690 0.0028 0.0121 0.0011
H25 3.284 -1.538 0.281 -0.0050 -0.0024 -0.0092
H26 -3.508 1.059 1.745 0.0059 -0.0069 0.0007
H27 -6.038 -3.079 3.477 -0.0219 -0.0002 0.0103
H28 -3.086 -7.001 2.418 0.0017 -0.0085 -0.0008